Daniel Gutman
BUENOS AIRES – The territorial claims of hundreds of indigenous communities, which extend throughout most of Argentina’s vast geography, burst onto the public agenda of a country built by and for descendants of European colonisers and immigrants, accustomed to looking at native people as outsiders.
It all started with the disappearance of Santiago Maldonado, a 28-year-old artisan who on Aug. 1 participated in a protest in the southern Patagonian province of Chubut by Mapuche indigenous people, who were violently evicted by security forces. Since then, there has been no news of his whereabouts.
This mobilized broad sectors of society, and brought out of the shadows a conflict that in recent years has flared up into violence on many occasions, but which historically has been given little attention.
“I hope the sad incident involving Santiago Maldonado will help Argentina understand that it is necessary and possible to find legal and political solutions for theindigenous question,” said Gabriel Seghezzo, director of the Foundation for Development in Justice and Peace (Fundapaz).
“It is imperative to work to defuse conflicts, because otherwise, the violence will continue,” added the head of Fundapaz, an organization that works to improve the living conditions of communities living in the Argentine portion of the Chaco, a vast subtropical forest that extends to Paraguay and Bolivia.
Fundapaz was one of the organisations that worked for more than 20 years on a territorial claim of rural lands in the northwestern province of Salta, which ended in 2014, when the local government transferred ownership of 643,000 hectares to the families that lived there.
Communal ownership of over 400,000 hectares was recognised for members of the Wichi, Toba, Tapiete, Chulupí and Chorote indigenous peoples, while the rest was granted in joint ownership to 463 non-indigenous peasant families.
The case, however, was merely one happy exception, since the vast majority of the country’s indigenous communities still do not have title to their lands.
Ten years ago, the government launched the National Programme for the Survey of Indigenous Territories, in which 1,532 communities were registered. To date, only 423 of them have been surveyed, although they do not yet have title deeds, while there are another 401 in process.
According to the National Institute of Indigenous Affairs (INAI), these 824 communities are demanding that 8,414,124 hectares be recognised as their ancestral lands. That is bigger than several countries in the continent, such as Panama or Costa Rica, but it is only about three percent of the 2,780,400 square km of the Argentine territory.
In the remaining communities, the survey has not even started.
Unrelated to the article above, simulation data:
<<<
Relaxed crystal structures (calculated, ±0.7 kcal/mol per atom)

### BaMgF4
Space group Cmcm (No. 63), 24 atoms in the conventional cell
Cell: a = 4.132 Å, b = 14.164 Å, c = 5.720 Å
Ba ×4 at 0.0000 0.8562 0.2500; neighbours 13 F at 2.62–3.23 Å
Mg ×4 at 0.5000 0.9086 0.7500; neighbours 6 F at 1.92–2.07 Å
F ×8 at 0.5000 0.8131 0.5113; neighbours 1 Mg at 1.92 Å, 3 Ba at 2.62–2.76 Å
F ×4 at 0.0000 0.5000 0.5000; neighbours 2 Mg at 1.93 Å, 4 Ba at 3.23 Å
F ×4 at 0.0000 0.9161 0.7500; neighbours 2 Mg at 2.07 Å, 3 Ba at 2.98–3.22 Å
Volume 83.7 Å³ per formula unit, formation energy -559 kcal/mol

### BaMgF4
Space group Cmc2_1 (No. 36), 24 atoms in the conventional cell
Cell: a = 4.103 Å, b = 14.404 Å, c = 5.785 Å
Ba ×4 at 0.0000 0.3517 0.1512; neighbours 11 F at 2.60–3.32 Å
Mg ×4 at 0.0000 0.0855 0.1893; neighbours 6 F at 1.93–2.05 Å
F ×4 at 0.5000 0.0784 0.1987; neighbours 2 Mg at 2.05 Å, 3 Ba at 2.80–3.32 Å
F ×4 at 0.0000 0.1962 0.3851; neighbours 1 Mg at 1.96 Å, 3 Ba at 2.62–2.66 Å
F ×4 at 0.5000 0.4744 0.0012; neighbours 2 Mg at 1.93–2.00 Å, 2 Ba at 2.84 Å
F ×4 at 0.5000 0.3338 0.4239; neighbours 1 Mg at 1.93 Å, 3 Ba at 2.60–2.98 Å
Volume 85.5 Å³ per formula unit, formation energy -560 kcal/mol

### Ba2Mg3F10
Space group C2/m (No. 12), 60 atoms in the conventional cell
Cell: a = 18.369 Å, b = 5.898 Å, c = 7.747 Å, β = 112.02 °
Ba ×4 at 0.7827 0.5000 0.1849; neighbours 13 F at 2.59–3.43 Å
Ba ×4 at 0.8858 0.5000 0.7797; neighbours 12 F at 2.70–3.01 Å
Mg ×4 at 0.5739 0.5000 0.9541; neighbours 6 F at 1.92–2.10 Å
Mg ×4 at 0.6772 0.5000 0.5159; neighbours 6 F at 1.93–2.02 Å
Mg ×4 at 0.0000 0.7464 0.5000; neighbours 6 F at 1.96–1.99 Å
F ×8 at 0.6108 0.2467 0.5257; neighbours 2 Mg at 1.95–1.97 Å, 2 Ba at 2.77–2.80 Å
F ×8 at 0.6482 0.2619 0.9742; neighbours 1 Mg at 1.92 Å, 3 Ba at 2.59–2.78 Å
F ×4 at 0.5221 0.5000 0.6820; neighbours 3 Mg at 1.96–1.99 Å
F ×4 at 0.6337 0.5000 0.2436; neighbours 2 Mg at 1.96–2.10 Å, 3 Ba at 2.94–2.97 Å
F ×4 at 0.7365 0.5000 0.7803; neighbours 1 Mg at 1.93 Å, 4 Ba at 2.74–2.99 Å
F ×4 at 0.5170 0.0000 0.6801; neighbours 2 Mg at 1.96 Å, 2 Ba at 2.79–3.43 Å
F ×4 at 0.0000 0.7804 0.0000; neighbours 2 Mg at 2.00 Å, 2 Ba at 2.71 Å
F ×4 at 0.7500 0.2500 0.5000; neighbours 2 Mg at 2.02 Å, 4 Ba at 3.01–3.10 Å
Volume 194.5 Å³ per formula unit, formation energy -1392 kcal/mol

### Ba6Mg7F26
Space group Immm (No. 71), 78 atoms in the conventional cell
Cell: a = 5.795 Å, b = 12.052 Å, c = 14.984 Å
Ba ×4 at 0.5000 0.0000 0.1467; neighbours 12 F at 2.65–2.96 Å
Ba ×8 at 0.0000 0.7396 0.1489; neighbours 13 F at 2.58–3.37 Å
Mg ×4 at 0.7532 0.5000 0.0000; neighbours 6 F at 1.95–1.98 Å
Mg ×4 at 0.5000 0.7676 0.0000; neighbours 6 F at 1.91–2.05 Å
Mg ×4 at 0.0000 0.0000 0.7208; neighbours 6 F at 1.95–2.24 Å
Mg ×2 at 0.0000 0.0000 0.0000; neighbours 6 F at 1.95–1.98 Å
F ×16 at 0.7677 0.8864 0.7424; neighbours 1 Mg at 1.95 Å, 3 Ba at 2.58–2.76 Å
F ×8 at 0.2496 0.1122 0.0000; neighbours 2 Mg at 1.98–2.05 Å, 4 Ba at 2.96–3.20 Å
F ×8 at 0.2432 0.3366 0.0000; neighbours 2 Mg at 1.95–1.97 Å, 2 Ba at 2.79 Å
F ×4 at 0.0000 0.0000 0.4109; neighbours 3 Mg at 1.97 Å
F ×4 at 0.0000 0.0000 0.1299; neighbours 2 Mg at 1.95–2.24 Å, 4 Ba at 2.91–3.15 Å
F ×4 at 0.5000 0.0000 0.4114; neighbours 2 Mg at 1.95 Å, 2 Ba at 3.03 Å
F ×8 at 0.5000 0.2194 0.1271; neighbours 1 Mg at 1.91 Å, 4 Ba at 2.66–3.37 Å
Volume 523.2 Å³ per formula unit, formation energy -3633 kcal/mol
>>>
The article goes on here.
This means the constitution, which recognises “the ethnic and cultural pre-existence of indigenous peoples” and guarantees not only “respect for their identity and the right to a bilingual and intercultural education”, but also “the communal possession and ownership of the lands they traditionally occupy,” is not being fulfilled.
These principles were incorporated in the constitution during the latest reform, in 1994, and marked a tremendous paradigm shift for a nation that has historically seen native people as an alien element, to be controlled.
Next comes calculated results. The article continues afterwards.
____________
Yb3Cd polymorphs (calculated, ±0.6 kcal/mol)

a) Pm-3m, 126.2 Å³ per formula unit, relative energy 0.0 kcal/mol; a = 5.016 Å
   Yb (0.500, 0.000, 0.000): 4 Cd at 3.55 Å, 8 Yb at 3.55 Å
   Cd (0.500, 0.500, 0.500): 12 Yb at 3.55 Å
b) Fm-3m, 125.6 Å³ per formula unit, relative energy 1.5 kcal/mol; a = 7.950 Å
   Yb (0.250, 0.250, 0.750): 10 Yb at 3.44–3.98 Å, 4 Cd at 3.44 Å
   Yb (0.000, 0.000, 0.000): 8 Yb at 3.44 Å, 6 Cd at 3.98 Å
   Cd (0.500, 0.500, 0.500): 14 Yb at 3.44–3.98 Å

Crystal structure (±0.05 eV per atom)

### Yb2CdSb2
Space group Cmc2_1 (No. 36), 20 atoms in the conventional cell
Cell: a = 4.624 Å, b = 17.352 Å, c = 7.121 Å
Yb ×4 at 0.5000 0.5204 0.2793
Yb ×4 at 0.0000 0.8023 0.4694
Cd ×4 at 0.0000 0.5985 0.6033
Sb ×4 at 0.5000 0.6781 0.4890
Sb ×4 at 0.5000 0.9320 0.5016
Volume 142.8 Å³ per formula unit, formation energy -4.54 eV per formula unit

-----

# Crystal structures (computed, from a machine-learned potential, ±1.2 kcal/mol per atom)

### SmCoGa2
Space group Cmmm (No. 65), 16 atoms in the conventional cell
Cell: a = 4.117 Å, b = 17.729 Å, c = 4.014 Å
Sm ×4 at 0.0000 0.8573 0.0000; neighbours 10 Ga at 3.10–3.32 Å, 4 Co at 3.12 Å, 6 Sm at 4.01–4.33 Å
Ga ×2 at 0.0000 0.0000 0.5000; neighbours 4 Co at 2.44 Å, 4 Ga at 2.87 Å, 4 Sm at 3.23 Å
Ga ×2 at 0.0000 0.5000 0.0000; neighbours 4 Co at 2.40 Å, 4 Ga at 2.87 Å, 4 Sm at 3.26 Å
Ga ×4 at 0.0000 0.7083 0.5000; neighbours 1 Co at 2.38 Å, 2 Ga at 2.53 Å, 6 Sm at 3.10–3.32 Å
Co ×4 at 0.0000 0.5738 0.5000; neighbours 5 Ga at 2.38–2.44 Å, 1 Co at 2.62 Å, 4 Sm at 3.12 Å
Volume 73.2 Å³ per formula unit, formation energy -56 kcal/mol

### Ba3Sr3Sb2N2
Space group P6_3/mmc (No. 194), 20 atoms in the conventional cell
Cell: a = 7.409 Å, c = 12.517 Å
Ba ×6 at 0.1718 0.3437 0.2500; neighbours 2 N at 2.68 Å, 4 Sb at 3.71–3.83 Å
Sr ×6 at 0.5000 0.0000 0.0000; neighbours 2 N at 2.57 Å, 4 Sb at 3.70–3.79 Å
Sb ×2 at 0.0000 0.0000 0.0000; neighbours 6 Sr at 3.70 Å, 6 Ba at 3.83 Å
Sb ×2 at 0.3333 0.6667 0.7500; neighbours 6 Ba at 3.71 Å, 6 Sr at 3.79 Å
N ×4 at 0.3333 0.6667 0.1145; neighbours 3 Sr at 2.57 Å, 3 Ba at 2.68 Å
Volume 297.6 Å³ per formula unit, formation energy -240 kcal/mol

### Na9Cu2O7
Space group P2_12_12_1 (No. 19), 72 atoms in the conventional cell
Cell: a = 9.480 Å, b = 9.630 Å, c = 10.238 Å
Na ×4 at 0.0151 0.2854 0.3380; neighbours 5 O at 2.31–2.92 Å
Na ×4 at 0.0441 0.7725 0.6613; neighbours 4 O at 2.36–2.52 Å
Na ×4 at 0.0911 0.0507 0.5789; neighbours 5 O at 2.26–2.64 Å
Na ×4 at 0.1067 0.5999 0.3998; neighbours 4 O at 2.25–2.95 Å
Na ×4 at 0.1611 0.5092 0.7280; neighbours 5 O at 2.21–2.91 Å
Na ×4 at 0.1663 0.0370 0.2835; neighbours 5 O at 2.26–2.68 Å
Na ×4 at 0.1962 0.1637 0.0051; neighbours 5 O at 2.22–2.55 Å
Na ×4 at 0.2000 0.6698 0.9773; neighbours 6 O at 2.34–2.86 Å
Na ×4 at 0.2336 0.2304 0.7289; neighbours 6 O at 2.27–2.74 Å
Cu ×4 at 0.0553 0.9249 0.9280; neighbours 3 O at 1.83–1.87 Å
Cu ×4 at 0.0973 0.4048 0.1000; neighbours 4 O at 1.87–1.95 Å
O ×4 at 0.0734 0.2836 0.5573; neighbours 1 Cu at 1.83 Å, 6 Na at 2.26–2.91 Å
O ×4 at 0.0854 0.8382 0.4266; neighbours 1 Cu at 1.87 Å, 7 Na at 2.22–2.92 Å
O ×4 at 0.0870 0.0656 0.8115; neighbours 1 Cu at 1.83 Å, 6 Na at 2.27–2.56 Å
O ×4 at 0.1104 0.5788 0.1814; neighbours 1 Cu at 1.88 Å, 6 Na at 2.25–2.68 Å
O ×4 at 0.1468 0.4086 0.9211; neighbours 1 Cu at 1.89 Å, 7 Na at 2.21–2.74 Å
O ×4 at 0.1560 0.9360 0.0844; neighbours 1 Cu at 1.87 Å, 7 Na at 2.26–2.95 Å
____________

In fact, up to 1994, Argentina’s laws actually instructed the authorities to “preserve the peaceful treatment of Indians and promote their conversion to Catholicism.”
However, the extraordinary progress on paper seems to have brought few concrete improvements for native people, whose proportion in the Argentine population is difficult to establish.
In the last National Census in 2010, 955,032 people identified themselves as belonging to or descended from an indigenous group, which represented 2.38 percent of the total population at that time of 40,117,096.
But the number of indigenous people is believed to be higher, since many people are reluctant to acknowledge indigenous roots, due to the historical discrimination and stigma that native people have suffered. The largest indigenous groups are the Mapuche in the south, the Tobas in the Chaco region, and the Guarani in the northeast.
“Since the constitutional reform that recognised indigenous peoples’ rights, we have had 23 years of absolute failure of public policies to solve the indigenous question. There has been a terrible postponement of the issue by all government administrations in this period,” said Raúl Ferreyra, a professor of Constitutional Law at the University of Buenos Aires.
For Ferreyra, “land disputes have clear roots in the uncontrolled advance of soy monoculture in the north of the country, and the passage to foreign hands of vast swathes of land in the south.”
“What we need is dialogue, but there is a lack of will and of tools,” he told IPS.
What happened with the land question is a good example of the gap between rules and reality.
In November 2006, the national Congress passed Law 26,160 on Indigenous Communities, which declared an “emergency with regard to the possession and ownership of indigenous territories” for four years.
During that period, which was to be used to determine which are the ancestral lands of the communities, as a preliminary step to the granting of title deeds, evictions were banned, even if a court order existed.
However, little progress was made on the survey, despite the fact that Congress voted for an extension of the original term of four years twice, for a total of 11 years.
The latest extension expires in November and dozens of social organisations across the country have called for its renewal until 2021, while Congress will begin debating the fate of the law on Sept. 27.
The demand was backed by hundreds of intellectuals, in a public letter in which they pointed out that “in Argentina, the recognition of indigenous peoples’ collective rights over their ancestral territories is increasingly irreconcilable with the expansion of profitable lands for capital.”
According to a study by global rights watchdog Amnesty International, there are 225 conflicts in the country involving indigenous communities, nearly all of them over land.
In 24 of them there were acts of violence with the intervention of the security forces, and even deaths. One case was the 2009 murder of Javier Chocobar, the leader of a Diaguitacommunityin the northwestern province of Tucumán, which is still unsolved.
“In all these years, many judges have continued to order evictions of indigenous communities despite the law prohibiting it. That is why we believe that if the emergency is not extended, the situation will get worse, “explained BelénLeguizamón, coordinator of the Indigenous Rights area of the Lawyers Association for Human Rights and Social Studies in Northwest Argentina (ANDHES).
In her view, “the law is an umbrella with holes, but an umbrella nonetheless.”
“The survey of Argentina’s indigenous territories should already have been completed, and today we should be studying the granting of title deeds on lands. We have to work against the strong discrimination that not only exists on the part of authorities and the mainstream media, but also among some sectors of society,” Leguizamón told IPS.
As an example, she noted that “schools in Argentina still teach that indigenous people belong to a past that no longer exists.”–IPS